Bulletin of the Australian Meteorological and Oceanographic Society (BAMOS) Bulletin Vol 36 No.1 March 2023 | Page 3

BAMOS March 2023

~~~
Crystal structure (calculated, machine-learned potential, ±0.03 eV per atom)

### Li3BiB2O6
Space group P2_1/c (No. 14), 48 atoms in the conventional cell
Cell: a = 8.921 Å, b = 6.342 Å, c = 10.133 Å, β = 117.55 °
Li ×4 at 0.1090 0.2419 0.4777; neighbours 4 O at 1.92–2.05 Å
Li ×4 at 0.2046 0.9394 0.6692; neighbours 4 O at 1.93–2.07 Å
Li ×4 at 0.3429 0.7260 0.5501; neighbours 4 O at 1.85–1.97 Å
Bi ×4 at 0.3091 0.4722 0.7973; neighbours 8 O at 2.29–2.72 Å
B ×4 at 0.9588 0.3321 0.1728; neighbours 3 O at 1.38 Å
B ×4 at 0.5492 0.8399 0.8944; neighbours 3 O at 1.37 Å
O ×4 at 0.8870 0.7863 0.3208; neighbours 1 B at 1.38 Å, 2 Li at 1.94–2.03 Å, 1 Bi at 2.29 Å
O ×4 at 0.9188 0.2861 0.2863; neighbours 1 B at 1.38 Å, 2 Li at 1.92–1.98 Å, 1 Bi at 2.37 Å
O ×4 at 0.8374 0.4362 0.0492; neighbours 1 B at 1.39 Å, 3 Li at 1.97–2.07 Å, 1 Bi at 2.52 Å
O ×4 at 0.5110 0.7370 0.9939; neighbours 1 B at 1.37 Å, 1 Li at 1.85 Å, 2 Bi at 2.38–2.59 Å
O ×4 at 0.2956 0.4350 0.5613; neighbours 1 B at 1.38 Å, 2 Li at 1.91 Å, 1 Bi at 2.35 Å
O ×4 at 0.4336 0.8369 0.7457; neighbours 1 B at 1.38 Å, 2 Li at 1.90–1.93 Å, 2 Bi at 2.67–2.72 Å
Volume 127.1 Å³ per formula unit, formation energy -27.48 eV per formula unit

-----

## Relaxed crystal structures (calculated, ±3 kJ/mol per atom)

Hg3SeO6
Space group P1 (No. 1), 30 atoms in the conventional cell
Cell: a = 7.041 Å, b = 7.123 Å, c = 10.298 Å, α = 92.80 °, β = 91.90 °, γ = 115.58 °
Hg ×1 at 0.3193 0.3334 0.3711; neighbours 4 O at 2.02–2.77 Å
Hg ×1 at 0.2686 0.5035 0.0381; neighbours 6 O at 2.17–2.46 Å
Hg ×1 at 0.0308 0.6442 0.6819; neighbours 3 O at 2.02–2.64 Å
Hg ×1 at 0.3177 0.8193 0.3633; neighbours 5 O at 2.07–2.79 Å
Hg ×1 at 0.5201 0.6472 0.6891; neighbours 5 O at 2.03–2.77 Å
Hg ×1 at 0.5774 0.1529 0.6201; neighbours 5 O at 2.15–2.74 Å
Hg ×1 at 0.7324 0.9993 0.9814; neighbours 6 O at 2.10–2.63 Å
Hg ×1 at 0.8328 0.3732 0.2205; neighbours 6 O at 2.06–2.69 Å
Hg ×1 at 0.7376 0.5019 0.9523; neighbours 5 O at 2.08–2.70 Å
Se ×1 at 0.0396 0.1784 0.7031; neighbours 3 O at 1.68–1.74 Å
Se ×1 at 0.2318 0.9994 0.0140; neighbours 4 O at 1.64–1.65 Å
Se ×1 at 0.8400 0.9841 0.3649; neighbours 3 O at 1.64–1.87 Å
O ×1 at 0.1752 0.3862 0.8088; neighbours 1 Se at 1.69 Å, 2 Hg at 2.44–2.72 Å
O ×1 at 0.2306 0.5242 0.2741; neighbours 4 Hg at 2.02–2.56 Å
O ×1 at 0.2470 0.8208 0.1022; neighbours 1 Se at 1.64 Å, 2 Hg at 2.39–2.72 Å
O ×1 at 0.3352 0.7890 0.6378; neighbours 3 Hg at 2.02–2.43 Å
O ×1 at 0.5641 0.6746 0.9486; neighbours 4 Hg at 2.08–2.67 Å
O ×1 at 0.6687 0.8740 0.4739; neighbours 1 Se at 1.64 Å, 3 Hg at 2.55–2.77 Å
O ×1 at 0.4444 0.1137 0.9333; neighbours 1 Se at 1.64 Å, 2 Hg at 2.53–2.63 Å
O ×1 at 0.3564 0.1010 0.4581; neighbours 3 Hg at 2.03–2.15 Å
O ×1 at 0.7838 0.0890 0.7548; neighbours 1 Se at 1.74 Å, 2 Hg at 2.18–2.45 Å
O ×1 at 0.6935 0.9848 0.2343; neighbours 1 Se at 1.67 Å, 2 Hg at 2.52–2.63 Å
O ×1 at 0.0138 0.2944 0.5703; neighbours 1 Se at 1.68 Å, 1 Hg at 2.64 Å
O ×1 at 0.8956 0.3352 0.0299; neighbours 4 Hg at 2.06–2.37 Å
O ×1 at 0.7147 0.5016 0.7185; neighbours 4 Hg at 2.07–2.41 Å
O ×1 at 0.2050 0.1724 0.1153; neighbours 1 Se at 1.65 Å, 2 Hg at 2.39–2.77 Å
O ×1 at 0.7401 0.4420 0.3969; neighbours 1 O at 1.42 Å, 2 Hg at 2.06–2.72 Å
O ×1 at 0.8871 0.7557 0.3065; neighbours 1 O at 1.46 Å, 1 Se at 1.87 Å, 1 Hg at 2.68 Å
O ×1 at 0.8956 0.6503 0.4229; neighbours 2 O at 1.42–1.46 Å, 2 Hg at 2.69–2.79 Å
O ×1 at 0.0234 0.8913 0.9117; neighbours 1 Se at 1.64 Å, 2 Hg at 2.59–2.70 Å
~~~


4 President ’ s report 6 News
ISSN 1035‐6576 Editor : Melissa Lyne Editor‐in‐Chief : Damien Irving Assistant Editors : Linden Ashcroft , Blair Trewin Design : Jeanette Dargaville Publisher : AMOS , GPO Box 1289 , Melbourne VIC 3001 , Australia Submission deadline for the next issue : 29 May 2023
Contact and submit pieces : bamos @ amos . org . au . Submission guidelines are available online and at the end of this issue .
Image : Bondi Icebergs . Source : Melissa Lyne Cover image : Sea fog over Tamarama NSW , March 2023 , Melissa Lyne .
Welcome to the first issue of BAMOS for 2023 .

Melissa Lyne

(calculated results from elsewhere)
=====
## Crystal structure (computed, machine-learned potential, ±3 kJ/mol per atom)

Na4InSi2GePO12
Space group Cc (No. 9), 84 atoms in the conventional cell
Cell: a = 15.113 Å, b = 8.841 Å, c = 8.772 Å, β = 124.51 °
Na ×4; neighbours 7 O at 2.27–2.82 Å
Na ×4; neighbours 8 O at 2.28–2.95 Å
Na ×4; neighbours 8 O at 2.34–2.89 Å
Na ×4; neighbours 6 O at 2.30–2.80 Å
In ×4; neighbours 6 O at 2.01–2.23 Å
Si ×4; neighbours 4 O at 1.60–1.65 Å
Si ×4; neighbours 4 O at 1.57–1.66 Å
Ge ×4; neighbours 6 O at 1.86–2.04 Å
P ×4; neighbours 4 O at 1.51–1.55 Å
O ×4; neighbours 1 P at 1.51 Å, 1 In at 2.06 Å, 1 Na at 2.31 Å
O ×4; neighbours 1 Si at 1.61 Å, 1 In at 2.05 Å, 2 Na at 2.44–2.55 Å
O ×4; neighbours 1 Si at 1.57 Å, 1 In at 2.01 Å, 2 Na at 2.34–2.95 Å
O ×4; neighbours 1 Si at 1.66 Å, 1 Ge at 1.86 Å, 2 Na at 2.34–2.59 Å
O ×4; neighbours 1 Si at 1.65 Å, 1 Ge at 1.87 Å, 2 Na at 2.60–2.82 Å
O ×4; neighbours 1 P at 1.55 Å, 1 Ge at 1.99 Å, 2 Na at 2.89 Å
O ×4; neighbours 1 Si at 1.62 Å, 1 In at 2.17 Å, 3 Na at 2.37–2.43 Å
O ×4; neighbours 1 Si at 1.60 Å, 1 In at 2.08 Å, 3 Na at 2.28–2.67 Å
O ×4; neighbours 1 P at 1.52 Å, 1 In at 2.23 Å, 3 Na at 2.37–2.53 Å
O ×4; neighbours 1 P at 1.55 Å, 1 Ge at 2.04 Å, 3 Na at 2.30–2.61 Å
O ×4; neighbours 1 Si at 1.64 Å, 1 Ge at 1.86 Å, 3 Na at 2.27–2.93 Å
O ×4; neighbours 1 Si at 1.66 Å, 1 Ge at 1.90 Å, 3 Na at 2.33–2.64 Å
Volume 241.4 Å³ per formula unit, formation energy −4992 kJ/mol


Relaxed crystal structures (computed, from a machine-learned potential, ±0.05 eV per atom)

BaGe7N10
Space group Pc (No. 7), 36 atoms in the conventional cell
Cell: a = 7.224 Å, b = 7.036 Å, c = 10.130 Å, β = 106.12 °
Ba ×2; neighbours 11 N at 2.86–3.68 Å
Ge ×2; neighbours 4 N at 1.77–1.90 Å, 1 Ge at 2.70 Å
Ge ×2; neighbours 4 N at 1.78–1.88 Å, 1 Ge at 2.70 Å
Ge ×2; neighbours 4 N at 1.79–1.86 Å
Ge ×2; neighbours 4 N at 1.80–1.85 Å
Ge ×2; neighbours 4 N at 1.78–1.88 Å
Ge ×2; neighbours 4 N at 1.81–1.83 Å
Ge ×2; neighbours 4 N at 1.82–1.83 Å
N ×2; neighbours 2 Ge at 1.77 Å, 2 Ba at 2.93–3.36 Å
N ×2; neighbours 3 Ge at 1.80–1.87 Å, 1 Ba at 3.29 Å
N ×2; neighbours 3 Ge at 1.81–1.90 Å, 1 Ba at 3.08 Å
N ×2; neighbours 2 Ge at 1.78–1.79 Å, 2 Ba at 2.86–3.35 Å
N ×2; neighbours 3 Ge at 1.81–1.86 Å, 1 Ba at 3.68 Å
N ×2; neighbours 3 Ge at 1.82–1.85 Å, 1 Ba at 3.42 Å
N ×2; neighbours 3 Ge at 1.82–1.88 Å, 1 Ba at 3.37 Å
N ×2; neighbours 3 Ge at 1.83–1.86 Å, 1 Ba at 3.57 Å
N ×2; neighbours 3 Ge at 1.83–1.86 Å, 1 Ba at 3.56 Å
N ×2; neighbours 3 Ge at 1.82 Å
Volume 247.3 Å³ per formula unit, formation energy -5.01 eV per formula unit

Ba6Ge2N7
Space group P-1 (No. 2), 15 atoms in the conventional cell
Cell: a = 7.371 Å, b = 7.400 Å, c = 7.446 Å, α = 64.80 °, β = 64.05 °, γ = 65.15 °
Ba ×2; neighbours 6 N at 2.77–3.20 Å
Ba ×2; neighbours 6 N at 2.56–3.07 Å
Ba ×2; neighbours 6 N at 2.76–3.10 Å
Ge ×2; neighbours 3 N at 1.82 Å
N ×2; neighbours 1 Ge at 1.83 Å, 5 Ba at 2.77–3.07 Å
N ×2; neighbours 1 Ge at 1.82 Å, 5 Ba at 2.79–3.10 Å
N ×2; neighbours 1 Ge at 1.82 Å, 5 Ba at 2.77–3.20 Å
N ×1; neighbours 6 Ba at 2.56–2.78 Å
Volume 316.5 Å³ per formula unit, formation energy -8.00 eV per formula unit

BaGeN2
Space group Pbca (No. 61), 64 atoms in the conventional cell
Cell: a = 5.492 Å, b = 11.027 Å, c = 16.425 Å
Ba ×8; neighbours 8 N at 2.70–3.37 Å
Ba ×8; neighbours 8 N at 2.78–3.31 Å
Ge ×8; neighbours 4 N at 1.87 Å
Ge ×8; neighbours 4 N at 1.86–1.89 Å
N ×8; neighbours 2 Ge at 1.87 Å, 4 Ba at 2.74–3.31 Å
N ×8; neighbours 2 Ge at 1.86 Å, 4 Ba at 2.70–3.23 Å
=====
Back to the text.

10 AMOS 2022 13 Equity in AMOS awards 16 La Niña ( s ) end 17 State of weather & climate extremes 2022 18 The Harold Holt tragedy
It ' s been a long while since the last issue of BAMOS . And , as with any great length of time , much has happened — including the start of a new year .
20 ACCESS-NRI launch 21 Seasonal snaps 23 Charts of the past
We ' ve seen the back of a triple La Niña , whizzed through summer holidays , and , at the end of last year , we held an informative and social national conference . With much of the program focused on the current and future states of the weather , oceans and climate , it was a highlight , for me , to listen to the keynote on the last day . Delivered by Chloe Watfern from the Black Dog Institute , the theme was climate change and mental health . She spoke about her research in this area and touched on personal anecdotes from when she was pregnant , distressed and then found her way back to hope throughout the Black Summer bushfires .
Hopefully we will be working more with Chloe in the future , not only to consider our own mental health but to find new ways of delivering distressing information .
In the time since the last issue , we have sadly had to say goodbye to more of our fellow colleagues and friends . In the next issue , we hope to publish obituaries , highlighting their character as well as their valued contributions to our sciences .
In this issue , we take a closer look at the recent IPCC report , the State of Weather & Climate Extremes 2022 and learn more about the recently launched ACCESS-NRI . The seasonal snaps feature some phenomenal clouds as captured by Greg Holland , Dick Whitaker pens a facinating piece on the disappearance of Harold Holt , and Blair Trewin takes us back to the storms and floods of late-summer 1993 . Which doesn ' t seem that long ago . But it really was . 30 years ago .
Time is passing by fast , so I shall let you get on and read this issue of BAMOS . I hope you enjoy !
And , as always , please consider sending me an article or photograph for the next BAMOS . Or let me know what you ' d like to see more of .
You can send any contributions or suggestions through to bamos @ amos . org . au .
Happy reading !